Frequently Asked Questions
[simulation data, not part of this text]
<<<
## Calculated enthalpies of isomers (isolated molecules, 298.15 K)

### C10H14O3 (±0.01 eV)

isomer	ΔH relative to the lowest isomer listed (eV)
CC(=O)[C@H](O)/C=C/C(=O)C1CCC1	0.000
CC(=O)[C@H](O)/C=C\C(=O)C1CCC1	0.010

### C5H5FN2O2S (±0.02 eV)

isomer	ΔH relative to the lowest isomer listed (eV)
CO[C@H](F)c1nsc(C=O)n1	0.000
CS(=O)(=O)c1cncc(F)n1	0.016
CS(=O)(=O)c1cc(F)cnn1	0.973

### C11H10O (±0.01 eV)

isomer	ΔH relative to the lowest isomer listed (eV)
C#C[C@H](c1ccccc1)[C@@H]1CO1	0.000
C#C[C@H](c1ccccc1)[C@H]1CO1	0.007

### C12H11N3O2S (±0.03 eV)

isomer	ΔH relative to the lowest isomer listed (eV)
N#CCNc1cccc2ccc(S(N)(=O)=O)cc12	0.000
OCCc1c(Sc2ncco2)ccc2[nH]cnc12	0.016
NS(=O)(=O)c1cccnc1/N=C/c1ccccc1	0.114
C#Cc1c(S(C)(=O)=O)cc2nnc(C)nc2c1C	2.490

### C12H12FN (±0.03 eV)

isomer	ΔH relative to the lowest isomer listed (eV)
CC(C)c1ccc2ccc(F)nc2c1	0.000
CC(C)c1ccc2cncc(F)c2c1	0.379
FCc1ccc(Cc2ccccc2)[nH]1	0.738
CN(C)c1cccc2ccc(F)cc12	0.786
C=CC[C@H](F)Cc1ccc(C#N)cc1	1.242
C=CC[C@H](C#N)Cc1ccc(F)cc1	1.363
N#CC[C@H]1CC[C@@H]1c1ccc(F)cc1	1.426
N[C@@H]1C=C[C@@H](c2ccc(F)cc2)C=C1	1.528
Nc1ccc(/C=C/C=C/C=C\F)cc1	1.768
C=CC/N=C/C=C/c1ccc(F)cc1	2.175
C=CC/C=C/C=N/c1ccc(F)cc1	2.180
Fc1ccc(/C=C/C=N/C2CC2)cc1	2.323

### C8H12N2O (±0.009 eV)

isomer	ΔH relative to the lowest isomer listed (eV)
C#C[C@H]1CCC[C@H](C(N)=O)N1	0.000
C#C[C@H]1CCC[C@@H](C(N)=O)N1	0.010

### C16H16N5O2P (±0.04 eV)

isomer	ΔH relative to the lowest isomer listed (eV)
CP(C)c1nnccc1Oc1cccc(COc2ncncn2)c1	0.000
CP(C)c1cc(CN)cnc1C(=O)Oc1ccc2nnncc2c1	0.266

### C3H12N2Si (±0.013 eV)

isomer	ΔH relative to the lowest isomer listed (eV)
CN(C)C[SiH2]N	0.000
CN(C)[SiH2]CN	0.288
NCC[C@H](N)[SiH3]	0.797

-----

Relaxed molecules: computed positions (Å); atoms in the order of the SMILES, hydrogens last

CN(C)C(=S)CC(F)F

Angles: C1–N2–C3 115°, C1–N2–C4 126°, C3–N2–C4 119°, N2–C4–S5 123°, N2–C4–C6 119°, S5–C4–C6 118°, C4–C6–C7 111°, C6–C7–F8 110°, C6–C7–F9 110°, F8–C7–F9 107°

{"atoms": ["C", "N", "C", "C", "S", "C", "C", "F", "F", "H", "H", "H", "H", "H", "H", "H", "H", "H"],
 "positions": [[-1.33, -0.856, -0.588], [0.001, -0.366, -0.908], [0.26, -0.19, -2.329], [0.923, 0.041, -0.027], [2.337, 0.783, -0.48], [0.66, -0.148, 1.451], [0.093, 1.112, 2.058], [-0.083, 0.933, 3.391], [-1.136, 1.378, 1.529], [-1.472, -1.842, -1.028], [-2.074, -0.177, -1.004], [-1.492, -0.91, 0.478], [-0.517, -0.71, -2.884], [0.259, 0.868, -2.59], [1.239, -0.593, -2.579], [-0.008, -0.974, 1.685], [1.618, -0.332, 1.926], [0.725, 1.983, 1.9]]}

C=C[C@H](OC(=O)CCC)C(C)=O

Angles: C1–C2–C3 123°, C2–C3–O4 107°, C2–C3–C10 109°, O4–C3–C10 110°, C3–O4–C5 114°, O4–C5–O6 123°, O4–C5–C7 112°, O6–C5–C7 126°, C5–C7–C8 112°, C7–C8–C9 112°, C3–C10–C11 115°, C3–C10–O12 121°, C11–C10–O12 124°

{"atoms": ["C", "C", "C", "O", "C", "O", "C", "C", "C", "C", "C", "O", "H", "H", "H", "H", "H", "H", "H", "H", "H", "H", "H", "H", "H", "H"],
>>>
When you receive massage, the therapist is stimulating your Sensory Nervous System – the system in your bodies that signals hot/cold, rough/smooth, bright/dark. A massage feels good, it’s relaxing, it relieves overall stress, and it does get some tight muscles to relax. All of that is very beneficial for one’s overall health and well-being.
____________
Computed geometry (isolated molecules, Å, at the energy minimum)

C=Cc1nccnc1Nc1nnon1, C7H6N6O

Rotational constants (GHz): 1.324, 0.503, 0.402

20
C=Cc1nccnc1Nc1nnon1
H -0.020 1.102 -1.660
H -1.359 3.127 -1.580
C 0.115 0.807 0.494
H 1.607 -0.848 3.533
C 1.155 -0.392 2.664
N -1.322 -1.274 -1.395
N -0.083 1.383 1.684
N 1.328 -1.007 1.494
N -0.973 -2.730 -3.056
C 0.785 -0.429 0.433
C 0.416 0.780 2.758
H -1.386 3.043 0.275
H 1.746 -1.774 -0.731
O -1.927 -2.000 -2.391
C -1.067 2.627 -0.669
H 0.244 1.255 3.714
C -0.331 1.514 -0.711
N 0.988 -1.110 -0.788
N 0.149 -2.488 -2.546
C -0.066 -1.587 -1.521

C=Cc1nccnc1OCC, C8H10N2O

Rotational constants (GHz): 1.608, 0.885, 0.575

21
C=Cc1nccnc1OCC
H 2.954 -2.205 1.708
C -0.465 0.661 -2.161
N 1.214 -1.103 1.900
H -0.460 -0.318 -2.640
C -0.818 0.199 2.015
C 0.290 -0.399 1.261
H 0.486 1.144 -2.385
C -1.642 1.497 -2.592
H -1.598 1.666 -3.667
H -1.780 0.528 3.856
H -0.225 -0.486 3.913
C 0.385 -0.233 -0.146
H 3.087 -1.884 -0.771
C 2.208 -1.632 1.176
N 1.360 -0.748 -0.863
H -1.634 2.461 -2.089
H -2.577 0.992 -2.360
C 2.282 -1.457 -0.190
O -0.578 0.488 -0.742
H -1.541 0.757 1.439
C -0.949 0.073 3.338

* * *

Bond strengths (calculated, gas phase, 298.15 K, some bonds left out, ±0.5 kcal/mol)

CCCC(CN)CO

| bond | radicals formed | bond dissociation enthalpy (kcal/mol) |
| --- | --- | --- |
| C-C | CCC[CH]CO + [CH2]N | 83.8 |
| C-N | [CH2]C(CO)CCC + [NH2] | 87.8 |
| C-C | [CH2]C + [CH2]C(CN)CO | 87.9 |
| C-C | CCC[CH]CN + [CH2]O | 87.9 |
| C-C | [CH3] + [CH2]CC(CN)CO | 89.0 |
| C-C | [CH2]CC + NC[CH]CO | 89.2 |
| C-H | CCCC([CH]N)CO + [H] | 93.3 |
| C-H | CCCC([CH]O)CN + [H] | 93.4 |
| C-O | [CH2]C(CN)CCC + [OH] | 96.7 |
| C-H | CC[CH]C(CN)CO + [H] | 98.5 |
| C-H | C[CH]CC(CN)CO + [H] | 98.6 |
| C-H | CCC[C](CN)CO + [H] | 98.7 |
| N-H | CCCC(C[NH])CO + [H] | 100.3 |
| C-H | [CH2]CCC(CN)CO + [H] | 101.5 |
| O-H | CCCC(CN)C[O] + [H] | 106.5 |

NC1(S(=O)(=O)c2ccn(C(F)(F)NC(=O)c3nc[nH]n3)n2)CNC1

| bond | radicals formed | bond dissociation enthalpy (kcal/mol) |
| --- | --- | --- |
| C-S | N[C]1CNC1 + O=C(NC(F)(F)n1ccc([S](=O)=O)n1)c1nc[nH]n1 | 73.2 |
| C-S | NC1([S](=O)=O)CNC1 + O=C(NC(F)(F)n1cc[c]n1)c1nc[nH]n1 | 83.5 |
| C-H | NC1(S(=O)(=O)c2ccn(C(F)(F)NC(=O)c3nc[nH]n3)n2)[CH]NC1 + [H] | 90.9 |
| C-N | [NH2] + O=C(NC(F)(F)n1ccc(S(=O)(=O)[C]2CNC2)n1)c1nc[nH]n1 | 92.8 |
| N-H | NC1(S(=O)(=O)c2ccn(C(F)(F)NC(=O)c3nc[nH]n3)n2)C[N]C1 + [H] | 94.1 |
| C-N | [NH]C(F)(F)n1ccc(S(=O)(=O)C2(N)CNC2)n1 + O=[C]c1nc[nH]n1 | 101.4 |
| C-N | NC1(S(=O)(=O)C2=N[N]C=C2)CNC1 + O=C(N[C](F)F)c1nc[nH]n1 | 103.0 |
| N-H | [NH]C1(S(=O)(=O)c2ccn(C(F)(F)NC(=O)c3nc[nH]n3)n2)CNC1 + [H] | 104.0 |
| C-N | NC1(S(=O)(=O)c2ccn([C](F)F)n2)CNC1 + [NH]C(=O)c1nc[nH]n1 | 109.2 |
| C-C | NC1(S(=O)(=O)c2ccn(C(F)(F)N[C]=O)n2)CNC1 + [c]1nc[nH]n1 | 110.7 |
| N-H | NC1(S(=O)(=O)c2ccn(C(F)(F)NC(=O)C3=N[N]C=N3)n2)CNC1 + [H] | 111.9 |
| N-H | NC1(S(=O)(=O)c2ccn(C(F)(F)[N]C(=O)c3nc[nH]n3)n2)CNC1 + [H] | 116.0 |
| C-F | NC1(S(=O)(=O)c2ccn([C](F)NC(=O)c3nc[nH]n3)n2)CNC1 + [F] | 118.0 |
| C-H | NC1(S(=O)(=O)c2ccn(C(F)(F)NC(=O)c3n[c][nH]n3)n2)CNC1 + [H] | 119.5 |
| C-H | NC1(S(=O)(=O)c2c[c]n(C(F)(F)NC(=O)c3nc[nH]n3)n2)CNC1 + [H] | 121.2 |
| C-H | NC1(S(=O)(=O)c2[c]cn(C(F)(F)NC(=O)c3nc[nH]n3)n2)CNC1 + [H] | 122.9 |

C#CC1CC1OC

| bond | radicals formed | bond dissociation enthalpy (kcal/mol) |
| --- | --- | --- |
| C-O | C#CC1[CH]C1 + C[O] | 96.1 |
| C-H | C#CC1CC1O[CH2] + [H] | 97.2 |
| C-H | C#C[C]1CC1OC + [H] | 100.0 |
| C-H | C#CC1C[C]1OC + [H] | 103.0 |
____________
However, for chronically tight muscles - muscles that hurt when you move a certain way, or prohibit you from moving freely - stimulating the Sensory Nervous System alone cannot produce the lasting change needed to keep your system stable, functional, and pain-free.
Throughout an MCT session, stimulating the Sensory Nervous System is definitely part of the work. But primarily, an MCT therapist works with the Central Nervous System. The Central Nervous System is the source of all movement and consists of the brain, the spinal cord, and the neural pathways that carry information between our brains and our muscles – hence the name “neurologic bodywork”.
An initial MCT session begins with a thorough discussion of your symptoms and a thorough look at your physical history – things such as car accidents, sports injuries, bad falls, past occupations, and past sports activities. We also discuss how you currently use your body – your current occupation, current sports activities, current hobbies.
Every MCT session is both physically and verbally interactive. You remain fully clothed. Depending on your condition, you may be asked to sit, stand, or walk about the room, at various times throughout the session. While on the treatment table, the therapist moves you into various positions and determines which muscles your brain can engage and which ones it cannot. Throughout the session, the therapist alternates between releasing and activating the muscles that are relevant to your condition.
MCT is a partnership between you and the therapist. Your healing continues with a self-care regime. At the end of the session, you will be given “homework” to do. The homework is customized to your condition and consists of a daily regime of specific stretches, ice therapy and REST!
MCT addresses a range of movement problems, whether they arise from repetitive stress conditions, or from injuries of any kind. Clients range from those with chronic postural and movement challenges to those who are highly athletic, performance oriented individuals.
Some of the many conditions that Motor Control Therapy® alleviates include neck, shoulder and upper back immobilities, whiplash, cervical spine injuries, rotator cuff impingements, wrist and elbow immobilities, lumbar spasm, sciatica, and hip, knee, ankle and foot pain.
If it hurts every time you turn your head, if you can’t raise your leg to put pants on, if your knees ache after a hike, if your back hurts during a round of golf, or if you can’t raise your arm high enough to reach that item on the top shelf, you need MCT!
Need more information or want to schedule an appointment?
Chronic neck and shoulder tension? Hip pain every time you run? Can’t raise your arm over your head?
If you’ve tried other bodywork therapies, or if you’ve been through the gamut of traditional medical treatments and nothing has had lasting effects, Motor Control Therapy® may be the answer you’re seeking.